Unleashing Human Potential

The Eighth Type of Waste

Dr. Marcus Raitner
4 min readJan 2, 2020

The seven classical types of waste in Lean Management are now often supplemented by an eighth type: the unused potential or unused creativity of employees. Making use of this human potential for the purpose of continuous improvement is indeed a fundamental principle of Lean Management. This eighth type of waste is therefore underlying the others and is hence clearly of different nature. Despite this, and because of this, it is a valuable addition to the seven original types of waste.

The rise of Toyota after the Second World War is inextricably linked with the name Taiichi Ohno. He significantly influenced and further developed the Toyota Production System. What is today known as Lean Manufacturing and more generally as Lean Management originates largely from his seminal work. As a result, Toyota succeeded in significantly increasing productivity and not only catching up with the American competition from Detroit, but outperforming it.

What follows is a table of results that someone left in the text.
~~~
Relaxed molecules, calculated positions (Å). Atoms in the order of the SMILES, hydrogens last

## C#CN(O)C(=O)O

Positions:
C1 1.676 0.794 -1.612
C2 0.705 0.474 -0.979
N3 -0.390 0.123 -0.294
O4 -1.620 0.396 -0.902
C5 -0.463 -0.453 0.936
O6 -1.529 -0.708 1.453
O7 0.741 -0.686 1.462
H8 2.537 1.076 -2.162
H9 -2.238 0.070 -0.223
H10 0.581 -1.087 2.323

## COc1ccc(C[C@H](Cl)Oc2ccccc2)cc1

Positions:
C1 2.750 2.667 3.275
O2 1.337 2.683 3.260
C3 0.714 1.589 2.747
C4 1.371 0.461 2.265
C5 0.627 -0.606 1.766
C6 -0.762 -0.573 1.741
C7 -1.559 -1.714 1.168
C8 -1.767 -1.542 -0.324
Cl9 -2.912 -2.819 -0.911
O10 -0.538 -1.658 -0.947
C11 -0.378 -1.126 -2.204
C12 -1.424 -0.709 -3.019
C13 -1.128 -0.180 -4.275
C14 0.182 -0.076 -4.717
C15 1.218 -0.507 -3.889
C16 0.942 -1.030 -2.637
C17 -1.403 0.569 2.229
C18 -0.681 1.639 2.726
H19 3.130 1.847 3.886
H20 3.155 2.583 2.266
H21 3.054 3.613 3.710
H22 2.449 0.397 2.273
H23 1.143 -1.478 1.388
H24 -2.539 -1.772 1.640
H25 -1.055 -2.667 1.323
H26 -2.245 -0.594 -0.563
H27 -2.451 -0.812 -2.708
H28 -1.941 0.142 -4.911
H29 0.398 0.332 -5.692
H30 2.244 -0.431 -4.221
H31 1.730 -1.365 -1.977
H32 -2.485 0.616 2.226
H33 -1.174 2.521 3.110

## CC#C/C=C\C=C\OC(C)=O

Positions:
C1 -1.057 4.280 -1.372
C2 -0.209 3.523 -0.459
C3 0.496 2.898 0.299
C4 1.342 2.190 1.198
C5 1.363 0.846 1.316
C6 0.534 -0.054 0.549
C7 0.607 -1.377 0.715
O8 -0.200 -2.199 -0.038
C9 -0.082 -3.542 0.168
C10 -1.022 -4.284 -0.728
O11 0.676 -4.027 0.960
H12 -0.590 5.229 -1.632
H13 -2.024 4.490 -0.918
H14 -1.228 3.723 -2.292
H15 2.003 2.781 1.818
H16 2.046 0.405 2.031
H17 -0.157 0.363 -0.172
H18 1.263 -1.882 1.408
H19 -2.043 -3.958 -0.538
H20 -0.926 -5.348 -0.545
H21 -0.791 -4.057 -1.766

## Cc1ccc(C(=O)CCC(=O)CC#N)cc1

Positions:
C1 -4.617 2.252 -0.960
C2 -3.290 1.624 -0.645
C3 -2.306 1.506 -1.625
C4 -1.066 0.954 -1.327
C5 -0.789 0.500 -0.038
C6 0.518 -0.105 0.325
O7 0.716 -0.553 1.441
C8 1.616 -0.162 -0.717
C9 2.880 -0.750 -0.118
C10 2.646 -2.181 0.313
O11 1.978 -2.948 -0.335
C12 3.270 -2.633 1.630
C13 4.650 -2.182 1.779
N14 5.741 -1.808 1.861
C15 -1.774 0.611 0.947
C16 -3.005 1.166 0.644
H17 -5.408 1.827 -0.347
H18 -4.588 3.325 -0.764
H19 -4.878 2.115 -2.007
H20 -2.512 1.846 -2.630
H21 -0.324 0.870 -2.109
H22 1.271 -0.776 -1.552
H23 1.798 0.840 -1.108
H24 3.224 -0.157 0.727
H25 3.683 -0.761 -0.858
H26 3.215 -3.717 1.695
H27 2.667 -2.195 2.426
H28 -1.553 0.252 1.941
H29 -3.763 1.244 1.413

## Cc1ccc(CO[N+](=O)[O-])cc1

Positions:
C1 2.662 -1.310 1.683
C2 1.478 -0.604 1.087
C3 0.179 -0.945 1.468
C4 -0.918 -0.316 0.900
C5 -0.742 0.670 -0.071
C6 -1.934 1.340 -0.681
O7 -2.759 0.416 -1.432
N8 -2.200 0.046 -2.665
O9 -1.223 0.646 -3.039
O10 -2.803 -0.839 -3.202
C11 0.549 1.015 -0.455
C12 1.647 0.388 0.124
H13 3.557 -0.694 1.627
H14 2.865 -2.240 1.147
H15 2.484 -1.565 2.726
H16 0.028 -1.709 2.220
H17 -1.919 -0.591 1.207
H18 -1.653 2.175 -1.316
H19 -2.637 1.679 0.076
H20 0.695 1.769 -1.217
H21 2.645 0.669 -0.183

## C=CO[C@H](/C=C/C(=C)C)Cc1ccccc1

Positions:
C1 1.049 3.174 1.729
C2 0.738 3.191 0.433
O3 -0.101 2.370 -0.246
C4 -0.757 1.341 0.498
C5 0.193 0.239 0.852
C6 0.214 -0.362 2.047
C7 1.067 -1.496 2.395
C8 1.003 -2.023 3.627
C9 1.993 -2.040 1.349
C10 -1.902 0.845 -0.390
C11 -1.440 0.087 -1.605
C12 -1.014 0.761 -2.750
C13 -0.551 0.057 -3.855
C14 -0.507 -1.333 -3.832
C15 -0.933 -2.015 -2.698
C16 -1.397 -1.307 -1.593
H17 0.675 2.441 2.425
H18 1.728 3.926 2.097
H19 1.154 3.927 -0.240
H20 -1.183 1.779 1.407
H21 0.842 -0.089 0.050
H22 -0.446 -0.003 2.831
~~~

Seven Types of Waste in Lean

A central element of the Toyota Production System (TPS) is the elimination of all waste. This means the avoidance of any activity that absorbs resources but creates no value, which better reflects the Japanese term (無駄) than the usual translation in English literature with waste. Taiichi Ohno originally distinguishes these seven types of waste (the first letters result in the acronym TIMWOOD as a mnemonic):

In many factories, for example, overproduction of semi-finished and finished products was and is common. These buffers can compensate to a certain extent for quality fluctuations during production (and in the supply chain) and thus prevent effects on quality and delivery dates.

Next comes a table of results. The text continues afterwards.
____________
**Proton affinities of CC(=O)OC(O)C(C)=O (computed, gas phase, 298.15 K, ±0.5 kcal/mol)**

| ion formed | atom | proton affinity (kcal/mol) |
| --- | --- | --- |
| CC(=O)C(O)OC(C)=[OH+] | O | 200.7 |
| CC(=O)[OH+]C(O)C(C)=O | O | 180.9 |
____________

The most dangerous kind of waste is the waste we do not recognize.

Shigeo Shingo

It is because these buffers are so convenient and seemingly indispensable that this type of waste is often not recognized as such. Nevertheless, the hidden costs of inventory, storage space and transport should not be underestimated. Many authors therefore regard overproduction as the worst type of waste.

These seven types of waste are all related to processes. They describe symptoms of weaknesses in work procedures whose root causes must be found and eliminated. This continuous improvement ( Kaizen) of processes is therefore an essential element of the Toyota Production System. Contrary to the prevailing view at the time, however, continuous improvement in lean management is not reserved for management, but is the task of “ordinary” workers. A difference that makes a difference.

The Toyota style is not to create results by working hard. It is a system that says there is no limit to people’s creativity. People don’t go to Toyota to ‘work’ they go there to ‘think’.

Taiichi Ohno

-- calculated results --
## Bond strengths (calculated, isolated molecules, 298.15 K, machine-learned potential, ±0.02 eV)

### COP(OC)OC[Si](C)(C)C

bond: radicals formed, bond dissociation enthalpy (eV)
- C-H: [CH2][Si](C)(C)COP(OC)OC + [H], 4.400
- C-H: [CH2]OP(OC)OC[Si](C)(C)C + [H], 4.234
- O-P: C[O] + CO[P]OC[Si](C)(C)C, 4.122
- C-Si: COP(OC)OC[Si](C)C + [CH3], 4.035
- C-H: COP(OC)O[CH][Si](C)(C)C + [H], 3.985
- O-P: CO[P]OC + C[Si](C)(C)C[O], 3.753
- C-Si: [CH2]OP(OC)OC + C[Si](C)C, 3.731
- C-O: [CH3] + COP([O])OC[Si](C)(C)C, 2.482
- C-O: COP([O])OC + [CH2][Si](C)(C)C, 2.311

### COCC1C=C1C

- C-H: COCC1[C]=C1C + [H], 4.664
- C-C: COCC1[C]=C1 + [CH3], 4.419
- C-H: COC[C]1C=C1C + [H], 4.303
- C-H: [CH2]OCC1C=C1C + [H], 4.155
- C-H: CO[CH]C1C=C1C + [H], 4.022
- C-H: [CH2]C1=CC1COC + [H], 3.774
- C-C: [CH2]OC + CC1=C[CH]1, 3.749
- C-O: [CH3] + CC1=CC1C[O], 3.613
- C-O: C[O] + [CH2]C1C=C1C, 3.528

Unused Human Potential

At the heart of Taiichi Ohno’s philosophy is the human being as an essential success factor. The primary management task is therefore empowering instead of instructing. In his book “The Toyota Mindset, The Ten Commandments of Taiichi Ohno” ( Amazon Affiliate-Link) Yoshihito Wakamatsu, who worked many years directly under Taiichi Ohno, reports the following anecdote illustrating this principle. During a visit to a Toyota plant, Ohno was accompanied by another manager. This manager noticed some misapplication of the Toyota production system and asked Ohno why he had not corrected them immediately. The answer was:

I am being patient. I cannot use my authority to force them to do what I want them to do. It would not lead to good quality products. What we must do is to persistently seek understanding from the shop floor workers by persuading them of the true virtues of the Toyota System. After all, manufacturing is essentially a human development that depends heavily on how we teach our workers.

Taiichi Ohno

In order to eliminate the seven types of waste, the creativity of all the people involved in these processes is needed. Empowering and training these formerly “simple” workers to do this is the central task of leadership. In essence, Taiichi Ohno was about unleashing human potential over employing human resources, as it is now described in the Manifesto for Human(e) Leadership.

In order to emphasize this, unused human potential or unused creativity is considered the eighth type of waste. Rightly so, on the one hand, because the untapped potential of employees is huge, as organizations are still operated like machines and people are treated like little cogwheels.

On the other hand, this eighth kind of waste is obviously of different nature than the classical seven, because it underlies them in some way. However, the use of creative potential is so crucial in Lean Management that it makes sense to complement the seven classic types of waste with this eighth. Besides Toyota, the example of the Upstalsboom clearly shows that it is worthwhile for everyone when human resources finally become human potential.

Originally published at https://fuehrung-erfahren.de on January 2, 2020.



Dr. Marcus Raitner

Agile by nature | Rebel without a pause | Working out loud